/*
Enthalpies of homolysis of O=[N+]([O-])CNCS, calculated (isolated molecules, 298.15 K, ±0.4 kcal/mol)

{"bond": "C-N", "radicals_formed": "O=[N+][O-] + [CH2]NCS", "enthalpy_of_homolysis_kcal_per_mol": 56.4}
{"bond": "C-S", "radicals_formed": "[CH2]NC[N+](=O)[O-] + [SH]", "enthalpy_of_homolysis_kcal_per_mol": 69.3}
{"bond": "C-N", "radicals_formed": "[NH]C[N+](=O)[O-] + [CH2]S", "enthalpy_of_homolysis_kcal_per_mol": 79.7}
{"bond": "C-H", "radicals_formed": "O=[N+]([O-])[CH]NCS + [H]", "enthalpy_of_homolysis_kcal_per_mol": 85.0}
{"bond": "C-N", "radicals_formed": "[CH2][N+](=O)[O-] + [NH]CS", "enthalpy_of_homolysis_kcal_per_mol": 86.7}
{"bond": "S-H", "radicals_formed": "O=[N+]([O-])CNC[S] + [H]", "enthalpy_of_homolysis_kcal_per_mol": 87.5}
{"bond": "C-H", "radicals_formed": "O=[N+]([O-])CN[CH]S + [H]", "enthalpy_of_homolysis_kcal_per_mol": 91.5}
{"bond": "N-H", "radicals_formed": "O=[N+]([O-])C[N]CS + [H]", "enthalpy_of_homolysis_kcal_per_mol": 101.4}
*/

One line before this contains "[CH2]NCS". Quote it in full.

{"bond": "C-N", "radicals_formed": "O=[N+][O-] + [CH2]NCS", "enthalpy_of_homolysis_kcal_per_mol": 56.4}

Animation of plane waves produced in the basin of a ripple tank where the terminal immersed in water oscillates in a regular fashion.
Same situation as above, this time in a frontal view.
A snapshot taken from the side, with the corresponding wavelength.
The distance between two crests or two valleys is called wavelength. What is its meaning? Let us look at the plate of the ripple tank which oscillates with a constant frequency (the frequency is the number of oscillations per second). At a given time the plate generates a rectilinear crest which propagates on the surface of the water. After a time equal to the duration of one oscillation, the plate generates another crest, which also follows the same path, and so on and so on. Every time a crest is generated, the preceding crest has moved away from the source by a length equal to the distance between two crests, that is a wavelength. Thus the wavelength is the distance walked by the wave during the time in which the source completes one fulll oscillation. The ratio between wavelength and the time of an oscillation, (having the dimension of a velocity) represents the propagation velocity of the wave.
Let us imagine now that we increase the oscillation frequency of the arm of the ripple tank. This way crests and valleys will be produced more rapidly. Since the rate with which the waves moves apart from the plate of the ripple tank stays practically unchanged, the wavelength decreases and the waves become “thicker”. On the contrary, when the frequency of oscillation of the ripple tank is decreased, the wavelength will increase.
The maximum height (equal to the maximum depth) reached by the liquid with respect to the rest position during the oscillation is called wave amplitude.
Until now, we have taken in consideration the motion of waves, that is of the entire surface of the liquid in which the propagation occurs. Let us now turn to what happens in a given point of the liquid surface when the wave reaches it.
Effect of the passage of the wave through a given point. Let us think of the blue dot as if it were a piece of cork floating on the water surface. The cork oscillates up and down with a frequency equal to that of the vibration of the ripple tank , which is the frequency of the wave.
Spectrum of electromagnetic radiation. As explained in the text, electromagnetic radiations exhibit, under given circumstances, wavelike character. The various types of electromagnetic waves are here ordered as function of frequency (left scale) or of the wavelength (right scale). As one can see, the two quantities behave in opposite ways, if one grows the other decreases, and the other way around. The light is but the small visile part of the whole electromagnetic spectrum, which has been expanded indicating the succession of colours corresponding to the perception of the different frequencies and wavelengths. To see an enlarged representation of the spectrum, click on the figure.
click on the image for enlargement